Apartheid activist, Umkhonto we Sizwe operative
Ashley Kriel was born on the 17 October 1966 to Ivy and Melvin Kriel. He has two sisters, Michel Assure and Melaney Adams. He grew up in Bonteheuwel, Cape Town. Bonteheuwel is a township on the Cape Flats and was predominantly working class. In the context of the Group Areas Act, it was a ‘coloured’ designated area. This meant that many of the families that lived in this area had been forcibly removed from District Six or other areas around Cape Town that had been designated ‘white’ areas under the Act.
Kriel went to school in Bonteheuwel, starting at Central Park Primary School. He started high school in 1981 at Bonteheuwel High. Despite a year at Athlone High School in 1982, he would return to Bonteheuwel High and finish his education there in 1985. Kriel was a strong student, excelling in science and mathematics specifically.[1] This is evidenced by his attendance of the Cape Argus Winter School for Science in 1984. At this time, Kriel was described as being a “voracious reader [...] and an engaging conversationalist.”[2] Kriel was also religious, evidenced by his attendance of the Moravian Church Youth camp in 1984. This did not detract from his political involvement, however.
Kriel was a member of various student groups while in school, where he developed his public speaking and organisational skills. He was a member of the Bonteheuwel Inter-schools Congress (BISCO) “[...] which was formed to coordinate the activities of the student representative councils (SRCs) of Arcadia High, Bonteheuwel High and Modderdam High Schools ,and Bonteheuwel Youth Movement, BYM, (an affiliate of the Cape Youth Congress, CAYCO).”[3] Kriel was described by his family and friends as a natural born leader and very politically aware. As a result of these leadership skills, Kriel soon became an influential leader of the youth in Bonteheuwel, despite still being a teenager. Along with close friends Henriette Abrahams, Kriel organised the youth of Bonteheuwel into school boycotts, protests and other actions in line with the ANC’s call to make the country ‘ungovernable’ with plans that the inter-school SRC named ‘Days of Action’.
Poster commemorating Ashley Kriel Image source
As a result of the unrest in Bonteheuwel, the apartheid Security Police assigned a special unit to the area. Kriel was one of ‘The Five’ student leaders who were specifically targeted by this unit. They included Anton Fransch, Andrew ‘Gorrie’ November, Coline Williams, and Gary Holtzman. Of the five, three would be dead by 1990 with Coline Williams and Anton Fransch being killed in 1989. Due to the intense attention by the Security Police, Kriel had to go underground. He was only 18 years old. While he was underground, he became part of Umkhonto we Sizwe (MK), the armed wing of the ANC. Eventually, Kriel had to go into exile on 27 December 1985. He was helped by various members of the ANC and MK, and was moved across various borders. He finally ended up at an MK training camp, named Kibashe, in Angola. While at this camp, various acquaintances and friends state that Kriel grew into manhood. Gary Holtzman remarks in Action Kommandant that he was surprised to find that Kriel was now ‘proficient in Zulu’. He was trained in the use of various small firearms as well as in the use of homemade explosives and unarmed combat. As in his school days, Kriel was a leader. This leadership caused headaches for the likes of Joe Slovo and Chris Hani as they were unsure whether to retain him in exile as a top member of the instructorate. or send him back to South Africa. The decision seemed to have been made to send him back to South Africa, as in 1987, Ashley Kriel re-entered the country via Lusaka and then Gaborone.
Due to the nature of actions in which MK operatives were involved, they had to operate in secrecy. As such, Kriel was not able to contact his family or friends. He did, however, take up residence in the back-room of his old teachers house. From here, Kriel co-ordinated with Nicklo Pedro, another MK operative. Yet, his isolation did not prove to be wholly protective. On 9 July 1987, Kriel answered the door to his room, thinking that the men outside were municipal workers. The events that followed are disputed. The official police record states that Kriel was carrying a pistol under a towel. When he opened the door, the policemen disguised as municipal workers pushed in, and in the ensuing scuffle to get Kriel in handcuffs, his pistol fired. Kriel died of his wounds shortly afterwards. This version of the events was outlined by Captain Jeffrey Benzien, a member of the Bonteheuwel unit of the Security Police, at the Truth and Reconciliation Commission (TRC) hearings. An independent forensic investigator, Dr David Klatzow, refutes this version of events. He states, in Action Kommandant, that the forensic evidence does not support Benzien’s testimony. Specifically, Klatzow points to the fact that the gunshot wounds on Kriel’s body were not close contact wounds but rather consistent with a shot fired from further away. Benzien was granted amnesty by the TRC for the killing of Kriel, amongst other apartheid era crimes.
(a table of results from elsewhere)
/*
**Proton affinities (calculated, gas phase, 298.15 K, from a machine-learned potential, ±2 kJ/mol)**

**CNC1(S(C)(=O)=O)CC(NO)C1**

ion formed: atom, proton affinity (kJ/mol)
C[NH2+]C1(S(C)(=O)=O)CC(NO)C1: N, 938.4
CNC1(S(C)(=O)=O)CC([NH2+]O)C1: N, 930.2

**COCNCO**

COC[NH2+]CO: N, 894.7
C[OH+]CNCO: O, 869.4

* * *

## Proton affinities, computed (isolated molecules, 298.15 K, from a machine-learned potential, ±2 kJ/mol)

### COc1ccc(C(O)CC2CCC2)cc1

ion formed: atom, proton affinity (kJ/mol)
- C[OH+]c1ccc(C(O)CC2CCC2)cc1: O, 795.8

### COc1ccc(C(O)CCO)cc1

- COc1ccc(C([OH2+])CCO)cc1: O, 887.1
- C[OH+]c1ccc(C(O)CCO)cc1: O, 802.2

### COc1ccc(CC(N)O)cc1

- COc1ccc(CC([NH3+])O)cc1: N, 923.2
- C[OH+]c1ccc(CC(N)O)cc1: O, 795.8

* * *

## Geometry of CCO[C@H]1[C@@H](C)SC[C@@H]1[N+](=O)[O-], C7H13NO3S, calculated (isolated molecules, Å, at the energy minimum)

25
CCO[C@H]1[C@@H](C)SC[C@@H]1[N+](=O)[O-] C7H13NO3S
H 1.16 -2.06 -0.93
C -0.33 1.11 -1.16
C 1.02 2.48 0.74
C -1.84 1.00 -1.03
H -0.36 -4.03 -1.02
H 1.47 0.13 -0.45
O -0.16 -0.95 0.20
H -0.09 -3.53 0.65
O 2.48 0.17 1.84
C 0.44 0.28 -0.11
H -0.36 -1.65 -1.74
S 0.27 2.82 -0.89
H -2.17 1.27 -0.04
H -2.32 1.66 -1.75
N 1.35 0.48 2.18
O 0.88 0.33 3.29
C -0.53 -3.24 -0.30
H -1.61 -3.12 -0.16
H 2.10 2.43 0.65
H 0.74 3.26 1.44
H -0.51 1.19 1.60
C 0.08 -1.95 -0.79
H -2.16 -0.03 -1.23
C 0.47 1.12 1.14
H -0.01 0.82 -2.16

Rotational constants (GHz): 0.877, 0.750, 0.467
*/
-- end --
As Kriel’s family did not know he was in the country, his death came as a huge shock to them. His funeral was held on 20 July 1987 and became a site of contestation between the police and the people of Bonteheuwel. Kriel’s stature in the community was evidenced by the attendance of the likes of Archbishop Desmond Tutu, Dr Allan Boesak and Molena Faried Essack. Chaos ensued after the funeral when the police tried to remove an ANC flag that was draped over Kriel’s coffin. Essack and Boesak threw themselves on the flag to stop the police from removing it. Kriel’s coffin was then borne by the crowds amid the flying teargas canisters.
Ashley Kriel was posthumously awarded the Joe Modise Commanding and Leadership Excellence award, as well as the Stamza Bopape Young Martyr Memorial Award on the 27 October 1996.
End notes:
[1]www.ashleykrielyouth.org/?page_id=13 ↵
[2]www.ashleykrielyouth.org/?page_id=13 ↵
[3]www.ashleykrielyouth.org/?page_id=13 ↵